The Benvenuto Players


It is fascinating to watch an actor, a person you know well, transform themselves into someone else.

The piece is interrupted here by calculated results:
/*
Mixtures of solids and their lowest-energy products at 0 K (computed, machine-learned potential)

Ho2Se3 + 2 Pm ⟶ Ho + HoSe + 2 PmSe   -2.02 ± 0.3 eV
PbF4 + Hf ⟶ Pb + HfF4   -10.77 ± 0.12 eV
Er2O3 + Ac2O3: no products of lower energy found


# Polymorphs of Zr3Sb (computed, ±7 meV/atom)

a) I-4, 90.6 Å³ per formula unit, energy above the lowest 0 meV/atom; a = 11.312 Å, c = 5.665 Å
   Zr (0.419, 0.394, 0.214): 2 Sb at 2.90–3.04 Å, 12 Zr at 3.02–3.88 Å
   Zr (0.475, 0.858, 0.026): 4 Sb at 2.92–2.95 Å, 11 Zr at 3.16–4.17 Å
   Zr (0.684, 0.716, 0.761): 3 Sb at 2.88–3.06 Å, 11 Zr at 3.08–4.17 Å
   Sb (0.464, 0.790, 0.529): 9 Zr at 2.88–3.06 Å
b) Cmcm, 86.1 Å³ per formula unit, energy above the lowest 94 meV/atom; a = 6.622 Å, b = 10.206 Å, c = 5.097 Å
   Zr (0.000, 0.132, 0.750): 10 Zr at 2.97–3.71 Å, 4 Sb at 3.28–3.33 Å
   Zr (0.231, 0.399, 0.750): 10 Zr at 2.97–3.97 Å, 4 Sb at 2.98–3.12 Å
   Sb (0.000, 0.335, 0.250): 12 Zr at 2.98–3.33 Å


# Polymorphs of Zr4Ni2Al (±1.1 kcal/mol)

1) R3m, 127.2 Å³ per formula unit, energy above the lowest 0.0 kcal/mol; a = 8.772 Å, c = 22.907 Å
   Zr: 3 to 6 Ni at 2.52–3.43 Å, 0 to 2 Al at 2.81–3.10 Å, 8 to 10 Zr at 3.03–3.71 Å
   Al: 3 Ni at 2.56–2.65 Å, 3 Al at 2.77–3.01 Å, 6 Zr at 2.81–3.10 Å
   Ni: 0 to 3 Ni at 2.38 Å, 8 to 9 Zr at 2.52–3.43 Å, 0 to 3 Al at 2.56–2.65 Å
2) R3m, 127.1 Å³ per formula unit, energy above the lowest 3.3 kcal/mol; a = 8.822 Å, c = 22.632 Å
   Zr: 3 to 6 Ni at 2.44–3.42 Å, 0 to 2 Al at 2.67–3.09 Å, 8 to 10 Zr at 3.04–4.21 Å
   Al: 3 Ni at 2.53–2.68 Å, 6 Zr at 2.67–3.09 Å, 0 to 2 Al at 2.82 Å
   Ni: 8 to 9 Zr at 2.44–3.42 Å, 0 to 3 Ni at 2.50–2.62 Å, 0 to 3 Al at 2.53–2.68 Å
*/
The piece goes on here.

When an actor accepts a role, often the first thing they do is to create a “Back Story”. This is an explanation of how the character has ended up where they are at the start of the play. They will maybe decide:

  • How old they are
  • Are they male, female or it doesn’t matter
  • Old? Young?
  • Street-wise, naive?
  • Calm, excitable, bad-tempered, aggressive, optimistic….
  • What has happened to them in the past? This will influence how that character will react and behave as the play develops

Once they’ve done that, they will go through the script to give their words “an action”.

  • What is the character feeling when they say each sentence?
  • How will their face show what they are feeling?
  • And their body language – what will that show: the same as their face, or the opposite.
  • Will their voice show the same emotion as their body and face?
  • Will they speak loudly, directly to another actor or to themselves?

What kind of voice will they use:

  • an accent?
  • what age will their voice portray?
  • Is it a kind voice or evil?
  • Emotional or dead pan?


And then the hard work begins as the actors learn their lines: the words they have to speak. This may take a long time or a short time. In general, young people learn their lines very quickly. Older actors have to really work hard at it!

But this is the most important part: once you can say your lines without having to look at your script, you can really start to feel that you are someone else.

As they start to learn their lines, the actors experiment with talking and moving and reacting to other people on the stage in different ways.

During rehearsal, the Director may suggest other ways of speaking and moving.
As the rehearsal process progresses, it become obvious what works and what doesn’t, what the actor is comfortable with and what they are not.

Early on during rehearsals, the actors will start to use props: things that they use on stage. The props are a big help to the actor to “feel” the part.

The next step is to start wearing costumes and again this helps the actor to feel at home in their new “skin”.

The last rehearsal before the performance in front of an audience is the “Dress Rehearsal” which is the same as a show but without the audience. Actors, the sound and lighting tecchies and backstage crew are nervous and excited.

This is the last chance that the director has to make sure that the show is going to be the very best that the whole acting company can put on.

And then suddenly, before you know it, it’s time for


And another show has started!